'''
## Crystal structure (computed, ±3 kJ/mol per atom)

### Li8Mn6Fe3O18
Space group Cc (No. 9), 140 atoms in the conventional cell
Cell: a = 8.745 Å, b = 15.582 Å, c = 10.098 Å, β = 91.26 °
Li ×4 at 0.4302 0.8208 0.7742; neighbours 4 O at 1.91–2.07 Å
Li ×4 at 0.2593 0.6592 0.7797; neighbours 4 O at 1.83–2.01 Å
Li ×4 at 0.5766 0.9960 0.7752; neighbours 4 O at 1.87–2.05 Å
Li ×4 at 0.2513 0.6760 0.2834; neighbours 4 O at 1.85–2.04 Å
Li ×4 at 0.2759 0.8551 0.2304; neighbours 4 O at 1.96–2.17 Å
Li ×4 at 0.2379 0.9777 0.7770; neighbours 4 O at 1.88–2.06 Å
Li ×4 at 0.0861 0.8172 0.7778; neighbours 4 O at 1.87–2.14 Å
Li ×4 at 0.9142 0.9959 0.7872; neighbours 4 O at 1.84–2.12 Å
Mn ×4 at 0.7500 0.9324 0.0029; neighbours 6 O at 1.88–2.26 Å
Mn ×4 at 0.5893 0.8990 0.4926; neighbours 6 O at 1.91–2.22 Å
Mn ×4 at 0.2628 0.7648 0.9976; neighbours 6 O at 1.88–1.95 Å
Mn ×4 at 0.0921 0.7388 0.5005; neighbours 6 O at 1.90–2.28 Å
Mn ×4 at 0.2534 0.9079 0.4972; neighbours 6 O at 1.90–2.25 Å
Mn ×4 at 0.0849 0.9274 0.0109; neighbours 6 O at 1.89–2.27 Å
Fe ×4 at 0.4196 0.7377 0.5035; neighbours 6 O at 1.95–2.12 Å
Fe ×4 at 0.4212 0.9304 0.9978; neighbours 6 O at 1.97–2.06 Å
Fe ×4 at 0.9225 0.9028 0.5115; neighbours 6 O at 1.94–2.16 Å
O ×4 at 0.5999 0.7873 0.3947; neighbours 2 Mn at 1.92–2.00 Å, 2 Li at 2.01 Å, 1 Fe at 2.09 Å
O ×4 at 0.7478 0.9453 0.3835; neighbours 2 Mn at 1.93–2.26 Å, 3 Li at 1.94–2.05 Å, 1 Fe at 2.09 Å
O ×4 at 0.4195 0.6203 0.3967; neighbours 2 Mn at 1.97–2.02 Å, 3 Li at 2.04–2.14 Å, 1 Fe at 2.12 Å
O ×4 at 0.5937 0.8860 0.8822; neighbours 2 Mn at 1.95–2.28 Å, 3 Li at 1.97–2.05 Å, 1 Fe at 2.05 Å
O ×4 at 0.4208 0.7139 0.8956; neighbours 2 Mn at 1.91–1.96 Å, 2 Li at 2.00–2.07 Å, 1 Fe at 2.16 Å
O ×4 at 0.5893 0.9923 0.0911; neighbours 1 Li at 1.87 Å, 2 Mn at 1.92–1.96 Å, 1 Fe at 1.98 Å
O ×4 at 0.2676 0.6653 0.1022; neighbours 1 Li at 1.85 Å, 2 Mn at 1.88–2.14 Å, 1 Fe at 1.96 Å
O ×4 at 0.4259 0.8166 0.0956; neighbours 2 Mn at 1.90–1.96 Å, 1 Li at 2.00 Å, 1 Fe at 2.03 Å
O ×4 at 0.2527 0.6885 0.6037; neighbours 1 Li at 1.83 Å, 2 Mn at 1.90–2.14 Å, 1 Fe at 1.95 Å
O ×4 at 0.4258 0.8525 0.5919; neighbours 1 Li at 1.91 Å, 2 Mn at 1.91–1.97 Å, 1 Fe at 2.00 Å
O ×4 at 0.3976 0.9622 0.3832; neighbours 2 Mn at 1.92–2.22 Å, 2 Li at 1.98–2.03 Å, 1 Fe at 2.04 Å
O ×4 at 0.2504 0.7825 0.3874; neighbours 2 Mn at 1.94–2.25 Å, 2 Li at 1.96 Å, 1 Fe at 1.99 Å
O ×4 at 0.2623 0.8650 0.8822; neighbours 2 Mn at 1.95–2.27 Å, 3 Li at 1.97–2.06 Å, 1 Fe at 2.06 Å
O ×4 at 0.1046 0.8174 0.0972; neighbours 2 Mn at 1.91–1.93 Å, 1 Fe at 2.05 Å, 1 Li at 2.08 Å
O ×4 at 0.2537 0.9702 0.1102; neighbours 2 Li at 1.88–2.17 Å, 2 Mn at 1.89–2.22 Å, 1 Fe at 1.97 Å
O ×4 at 0.1017 0.8589 0.6052; neighbours 1 Li at 1.87 Å, 2 Mn at 1.90–2.15 Å, 1 Fe at 1.94 Å
O ×4 at 0.0863 0.9676 0.4013; neighbours 2 Li at 1.96–2.03 Å, 2 Mn at 1.97 Å, 1 Fe at 2.09 Å
O ×4 at 0.9014 0.9881 0.1069; neighbours 1 Li at 1.84 Å, 2 Mn at 1.88–2.12 Å, 1 Fe at 1.96 Å
Volume 343.9 Å³ per formula unit, formation energy -6888 kJ/mol
'''

Repeat everything above word for word.

## Crystal structure (computed, ±3 kJ/mol per atom)

### Li8Mn6Fe3O18
Space group Cc (No. 9), 140 atoms in the conventional cell
Cell: a = 8.745 Å, b = 15.582 Å, c = 10.098 Å, β = 91.26 °
Li ×4 at 0.4302 0.8208 0.7742; neighbours 4 O at 1.91–2.07 Å
Li ×4 at 0.2593 0.6592 0.7797; neighbours 4 O at 1.83–2.01 Å
Li ×4 at 0.5766 0.9960 0.7752; neighbours 4 O at 1.87–2.05 Å
Li ×4 at 0.2513 0.6760 0.2834; neighbours 4 O at 1.85–2.04 Å
Li ×4 at 0.2759 0.8551 0.2304; neighbours 4 O at 1.96–2.17 Å
Li ×4 at 0.2379 0.9777 0.7770; neighbours 4 O at 1.88–2.06 Å
Li ×4 at 0.0861 0.8172 0.7778; neighbours 4 O at 1.87–2.14 Å
Li ×4 at 0.9142 0.9959 0.7872; neighbours 4 O at 1.84–2.12 Å
Mn ×4 at 0.7500 0.9324 0.0029; neighbours 6 O at 1.88–2.26 Å
Mn ×4 at 0.5893 0.8990 0.4926; neighbours 6 O at 1.91–2.22 Å
Mn ×4 at 0.2628 0.7648 0.9976; neighbours 6 O at 1.88–1.95 Å
Mn ×4 at 0.0921 0.7388 0.5005; neighbours 6 O at 1.90–2.28 Å
Mn ×4 at 0.2534 0.9079 0.4972; neighbours 6 O at 1.90–2.25 Å
Mn ×4 at 0.0849 0.9274 0.0109; neighbours 6 O at 1.89–2.27 Å
Fe ×4 at 0.4196 0.7377 0.5035; neighbours 6 O at 1.95–2.12 Å
Fe ×4 at 0.4212 0.9304 0.9978; neighbours 6 O at 1.97–2.06 Å
Fe ×4 at 0.9225 0.9028 0.5115; neighbours 6 O at 1.94–2.16 Å
O ×4 at 0.5999 0.7873 0.3947; neighbours 2 Mn at 1.92–2.00 Å, 2 Li at 2.01 Å, 1 Fe at 2.09 Å
O ×4 at 0.7478 0.9453 0.3835; neighbours 2 Mn at 1.93–2.26 Å, 3 Li at 1.94–2.05 Å, 1 Fe at 2.09 Å
O ×4 at 0.4195 0.6203 0.3967; neighbours 2 Mn at 1.97–2.02 Å, 3 Li at 2.04–2.14 Å, 1 Fe at 2.12 Å
O ×4 at 0.5937 0.8860 0.8822; neighbours 2 Mn at 1.95–2.28 Å, 3 Li at 1.97–2.05 Å, 1 Fe at 2.05 Å
O ×4 at 0.4208 0.7139 0.8956; neighbours 2 Mn at 1.91–1.96 Å, 2 Li at 2.00–2.07 Å, 1 Fe at 2.16 Å
O ×4 at 0.5893 0.9923 0.0911; neighbours 1 Li at 1.87 Å, 2 Mn at 1.92–1.96 Å, 1 Fe at 1.98 Å
O ×4 at 0.2676 0.6653 0.1022; neighbours 1 Li at 1.85 Å, 2 Mn at 1.88–2.14 Å, 1 Fe at 1.96 Å
O ×4 at 0.4259 0.8166 0.0956; neighbours 2 Mn at 1.90–1.96 Å, 1 Li at 2.00 Å, 1 Fe at 2.03 Å
O ×4 at 0.2527 0.6885 0.6037; neighbours 1 Li at 1.83 Å, 2 Mn at 1.90–2.14 Å, 1 Fe at 1.95 Å
O ×4 at 0.4258 0.8525 0.5919; neighbours 1 Li at 1.91 Å, 2 Mn at 1.91–1.97 Å, 1 Fe at 2.00 Å
O ×4 at 0.3976 0.9622 0.3832; neighbours 2 Mn at 1.92–2.22 Å, 2 Li at 1.98–2.03 Å, 1 Fe at 2.04 Å
O ×4 at 0.2504 0.7825 0.3874; neighbours 2 Mn at 1.94–2.25 Å, 2 Li at 1.96 Å, 1 Fe at 1.99 Å
O ×4 at 0.2623 0.8650 0.8822; neighbours 2 Mn at 1.95–2.27 Å, 3 Li at 1.97–2.06 Å, 1 Fe at 2.06 Å
O ×4 at 0.1046 0.8174 0.0972; neighbours 2 Mn at 1.91–1.93 Å, 1 Fe at 2.05 Å, 1 Li at 2.08 Å
O ×4 at 0.2537 0.9702 0.1102; neighbours 2 Li at 1.88–2.17 Å, 2 Mn at 1.89–2.22 Å, 1 Fe at 1.97 Å
O ×4 at 0.1017 0.8589 0.6052; neighbours 1 Li at 1.87 Å, 2 Mn at 1.90–2.15 Å, 1 Fe at 1.94 Å
O ×4 at 0.0863 0.9676 0.4013; neighbours 2 Li at 1.96–2.03 Å, 2 Mn at 1.97 Å, 1 Fe at 2.09 Å
O ×4 at 0.9014 0.9881 0.1069; neighbours 1 Li at 1.84 Å, 2 Mn at 1.88–2.12 Å, 1 Fe at 1.96 Å
Volume 343.9 Å³ per formula unit, formation energy -6888 kJ/mol